3. Documentation
(a) International Standardization
The debate on international standardization currently focuses on International Standard Bibliographic Description for Non-Book Materials; London: International Federation of Library Associations; 1977. For the purposes of this chapter, the most significant discussion of ISBD(NBM) may be found in 'ISBD(NBM): Sound recordings amendments and additions' by the IASA Cataloguing Committee and the IAML (International Association of Music Libraries) Working Group on ISBD(NBM), published in both Phonographic Bulletin, No.29; 1981 and Fontes Artis Musicae, Vol.28, Nos.1-2; 1981.
(b) Cataloguing Rules
The product of the most thorough international discussion of cataloguing rules is Anglo-American Cataloguing Rules 2nd Edition (AACR2) edited by Michael Gorman and Paul W. Wink1er and prepared by the American, British and Canadian Library Associations (published Chicago, London and Ottawa; 1978).
AACR2 provides guidance on points of detail even for archives not following the overall cataloguing strategy advocated by the rules. For cataloguing agencies wishing to adopt AACR2 in full, various authors have offered guides and handbooks. Some representative examples are:
Pasted in at this point: a data listing
+++
## Calculated reaction energies (isolated molecules, 298.15 K, ±2 to 4 kJ/mol)

| reaction | type | ΔH (kJ/mol) | Gibbs energy of reaction (kJ/mol) |
| --- | --- | --- | --- |
| CSC=CCCCl = CSC=C=CCCl + hydrogen ([H][H]) | reverse of the hydrogenation of the C=C bond | 166 | 129 |
| CSC1CC=CCC1=CCCl = CSC=C=CCCl + 1,3-butadiene (C=CC=C) | reverse of the Diels-Alder reaction with 1,3-butadiene | 213 | 150 |
| CSC=C=CC(Cl)c1ccccc1 + hydrogen chloride (Cl) = CSC=C=CCc1ccccc1 + chlorine (ClCl) | reverse of the chlorination of a saturated carbon | 121 | 119 |
| ClCSC=C=CCc1ccccc1 + hydrogen chloride (Cl) = CSC=C=CCc1ccccc1 + chlorine (ClCl) | reverse of the chlorination of a saturated carbon | 112 | 108 |
| CSC(Cl)C=CO = CSC=C=CO + hydrogen chloride (Cl) | reverse of the addition of hydrogen chloride to the C=C bond | 108 | 59 |
| CSC=CC(O)O = CSC=C=CO + water (O) | reverse of the addition of water to the C=C bond | 110 | 63 |
| C[Si](C)(C)C=C1CC=CCC1C(=O)O = C[Si](C)(C)C=C=CC(=O)O + 1,3-butadiene (C=CC=C) | reverse of the Diels-Alder reaction with 1,3-butadiene | 185 | 121 |
| C[Si](C)(C=C=CC(=O)O)CCl + hydrogen chloride (Cl) = C[Si](C)(C)C=C=CC(=O)O + chlorine (ClCl) | reverse of the chlorination of a saturated carbon | 105 | 102 |
| C[Si](C)(C)C=C1CC=CCC1c1ccc(F)cc1 = C[Si](C)(C)C=C=Cc1ccc(F)cc1 + 1,3-butadiene (C=CC=C) | reverse of the Diels-Alder reaction with 1,3-butadiene | 181 | 116 |
| C[Si](C)(C)C(O)C=Cc1ccc(F)cc1 = C[Si](C)(C)C=C=Cc1ccc(F)cc1 + water (O) | reverse of the addition of water to the C=C bond | 52 | 4 |
| FCC=C=Cc1ccc(CCl)cc1 + hydrogen chloride (Cl) = Cc1ccc(C=C=CCF)cc1 + chlorine (ClCl) | reverse of the chlorination of a saturated carbon | 114 | 109 |
| Cc1ccc(C=C=CCF)c([N+](=O)[O-])c1 + water (O) = Cc1ccc(C=C=CCF)cc1 + nitric acid (O[N+](=O)[O-]) | reverse of the nitration of the aromatic ring with nitric acid | 113 | 106 |
| Cc1ccc(C=C=Cc2ccco2)cc1[N+](=O)[O-] + water (O) = Cc1ccc(C=C=Cc2ccco2)cc1 + nitric acid (O[N+](=O)[O-]) | reverse of the nitration of the aromatic ring with nitric acid | 120 | 109 |
| Cc1ccc(C=C=Cc2occc2Cl)cc1 + hydrogen chloride (Cl) = Cc1ccc(C=C=Cc2ccco2)cc1 + chlorine (ClCl) | reverse of the chlorination of the aromatic ring | 112 | 109 |
| ClCC1CC=CCC1=CC1CO1 = ClCC=C=CC1CO1 + 1,3-butadiene (C=CC=C) | reverse of the Diels-Alder reaction with 1,3-butadiene | 218 | 154 |
| ClCCC(Cl)=CC1CO1 = ClCC=C=CC1CO1 + hydrogen chloride (Cl) | reverse of the addition of hydrogen chloride to the C=C bond | 117 | 70 |
| OC(C=Cc1ccc(Cl)cc1)c1ccco1 = Clc1ccc(C=C=Cc2ccco2)cc1 + water (O) | reverse of the addition of water to the C=C bond | 69 | 22 |
| Clc1ccc(C(Br)C=Cc2ccco2)cc1 = Clc1ccc(C=C=Cc2ccco2)cc1 + hydrogen bromide (Br) | reverse of the addition of hydrogen bromide to the C=C bond | 107 | 60 |
| FC(F)(F)C1CC=CCC1=CCCl = FC(F)(F)C=C=CCCl + 1,3-butadiene (C=CC=C) | reverse of the Diels-Alder reaction with 1,3-butadiene | 225 | 160 |
| OC(C=CC(F)(F)F)CCl = FC(F)(F)C=C=CCCl + water (O) | reverse of the addition of water to the C=C bond | 102 | 51 |
| FC(F)(F)C=C=Cc1ccc(C(F)(F)F)cc1Cl + hydrogen chloride (Cl) = FC(F)(F)C=C=Cc1ccc(C(F)(F)F)cc1 + chlorine (ClCl) | reverse of the chlorination of the aromatic ring | 117 | 113 |
| FC(F)(F)c1ccc(C=C2CC=CCC2C(F)(F)F)cc1 = FC(F)(F)C=C=Cc1ccc(C(F)(F)F)cc1 + 1,3-butadiene (C=CC=C) | reverse of the Diels-Alder reaction with 1,3-butadiene | 220 | 154 |
+++
-- end --
Fleischer, E.B. and Goodman, H. Cataloguing Audiovisual Materials; New York: Neal-Schumar and London: Mansell; 1980
Hunter E.J. and Fox, N.J. Examples Illustrating AACR2; London: Library Association; 1980
Olson, N.B. Cataloguing of Audiovisual Materials: A Manual Based on AACR2; Mankato: Minnesota Scholarly Press; 1981
Roe, G. (Ed.) Seminar on AACR2; London: Library Association 1980
The existence of AACR2 casts its shadow over any previous cataloguing rules but does not, of course, invalidate them. A useful review of what might be designated the pre-ISBD/AACR2 generation was prepared for UNESCO in 1975 (though unfortunately not made widely available) as A Survey of Existing Systems and Current Proposals for the Cataloguing and Description of Non-Book Materials etc. by C.P. Ravilious Paris: UNESCO: 1975 .
(c) Indexing and Classification
What follows is simulation data that someone left in the article.
=====
## Enthalpies of homolysis (computed, isolated molecules, 298.15 K, some bonds left out, ±2 kJ/mol)

### C=CC([SiH3])OC=CBr

{"bond": "C-H", "radicals_formed": "[CH]=CC([SiH3])OC=CBr + [H] (hydrogen atom)", "enthalpy_of_homolysis_kj_per_mol": 468}
{"bond": "C-H", "radicals_formed": "C=CC([SiH3])OC=[C]Br + [H] (hydrogen atom)", "enthalpy_of_homolysis_kj_per_mol": 464}
{"bond": "C-H", "radicals_formed": "C=[C]C([SiH3])OC=CBr + [H] (hydrogen atom)", "enthalpy_of_homolysis_kj_per_mol": 455}
{"bond": "C-H", "radicals_formed": "C=CC([SiH3])O[C]=CBr + [H] (hydrogen atom)", "enthalpy_of_homolysis_kj_per_mol": 450}
{"bond": "C-C", "radicals_formed": "[CH]=C (vinyl radical) + [SiH3][CH]OC=CBr", "enthalpy_of_homolysis_kj_per_mol": 390}
{"bond": "Si-H", "radicals_formed": "C=CC([SiH2])OC=CBr + [H] (hydrogen atom)", "enthalpy_of_homolysis_kj_per_mol": 387}
{"bond": "C-O", "radicals_formed": "C=CC([O])[SiH3] + [CH]=CBr", "enthalpy_of_homolysis_kj_per_mol": 370}
{"bond": "C-H", "radicals_formed": "C=C[C]([SiH3])OC=CBr + [H] (hydrogen atom)", "enthalpy_of_homolysis_kj_per_mol": 340}
{"bond": "C-Br", "radicals_formed": "[CH]=COC([SiH3])C=C + [Br] (bromine atom)", "enthalpy_of_homolysis_kj_per_mol": 337}
{"bond": "C-Si", "radicals_formed": "C=C[CH]OC=CBr + [SiH3]", "enthalpy_of_homolysis_kj_per_mol": 279}
{"bond": "C-O", "radicals_formed": "C=C[CH][SiH3] + [O]C=CBr", "enthalpy_of_homolysis_kj_per_mol": 178}

### C=CC(OC(C)=N)C(C)=O

{"bond": "C-H", "radicals_formed": "[CH]=CC(OC(C)=N)C(C)=O + [H] (hydrogen atom)", "enthalpy_of_homolysis_kj_per_mol": 468}
{"bond": "C-H", "radicals_formed": "C=[C]C(OC(C)=N)C(C)=O + [H] (hydrogen atom)", "enthalpy_of_homolysis_kj_per_mol": 459}
{"bond": "N-H", "radicals_formed": "C=CC(OC(C)=[N])C(C)=O + [H] (hydrogen atom)", "enthalpy_of_homolysis_kj_per_mol": 416}
{"bond": "C-O", "radicals_formed": "C=CC([O])C(C)=O + C[C]=N", "enthalpy_of_homolysis_kj_per_mol": 407}
{"bond": "C-H", "radicals_formed": "[CH2]C(=O)C(C=C)OC(C)=N + [H] (hydrogen atom)", "enthalpy_of_homolysis_kj_per_mol": 407}
{"bond": "C-H", "radicals_formed": "[CH2]C(=N)OC(C=C)C(C)=O + [H] (hydrogen atom)", "enthalpy_of_homolysis_kj_per_mol": 404}
{"bond": "C-C", "radicals_formed": "C=CC(O[C]=N)C(C)=O + [CH3] (methyl radical)", "enthalpy_of_homolysis_kj_per_mol": 403}
{"bond": "C-C", "radicals_formed": "[CH]=C (vinyl radical) + CC(=N)O[CH]C(C)=O", "enthalpy_of_homolysis_kj_per_mol": 382}
{"bond": "C-C", "radicals_formed": "C=CC([C]=O)OC(C)=N + [CH3] (methyl radical)", "enthalpy_of_homolysis_kj_per_mol": 358}
{"bond": "C-H", "radicals_formed": "C=C[C](OC(C)=N)C(C)=O + [H] (hydrogen atom)", "enthalpy_of_homolysis_kj_per_mol": 338}
{"bond": "C-C", "radicals_formed": "C=C[CH]OC(C)=N + C[C]=O (acetyl radical)", "enthalpy_of_homolysis_kj_per_mol": 280}
{"bond": "C-O", "radicals_formed": "C=C[CH]C(C)=O + CC(=N)[O]", "enthalpy_of_homolysis_kj_per_mol": 254}

### CC(=O)Nc1cc2ccccc2[nH]1

{"bond": "C-H", "radicals_formed": "CC(=O)Nc1[c]c2ccccc2[nH]1 + [H] (hydrogen atom)", "enthalpy_of_homolysis_kj_per_mol": 504}
{"bond": "C-N", "radicals_formed": "CC([NH])=O + [c]1cc2ccccc2[nH]1", "enthalpy_of_homolysis_kj_per_mol": 499}
{"bond": "C-H", "radicals_formed": "CC(=O)Nc1cc2ccc[c]c2[nH]1 + [H] (hydrogen atom)", "enthalpy_of_homolysis_kj_per_mol": 476}
{"bond": "C-H", "radicals_formed": "CC(=O)Nc1cc2cc[c]cc2[nH]1 + [H] (hydrogen atom)", "enthalpy_of_homolysis_kj_per_mol": 473}
=====
A useful general introduction is contained in The Subject Approach to Information (3rd edition) by A.C. Foskett (London: Bingley; 1978). Guidelines on thesaurus building are available as Thesaurus Construction: A Practical Manual by Jean Aitchison and A1an Gilchrist (London: ASLIB; 1972).
What follows is calculated results that someone left in the piece.
+++
## Proton affinities, calculated (isolated molecules, 298.15 K, ±2 kJ/mol)

### CC(C)(C)c1csc(Cc2ccccc2)n1

ion formed,atom,proton affinity (kJ/mol)
CC(C)(C)c1csc(Cc2ccccc2)[nH+]1,N,966.3

### COC(=O)c1ccnc(C(C)(C)C)c1

ion formed,atom,proton affinity (kJ/mol)
COC(=O)c1cc[nH+]c(C(C)(C)C)c1,N,953.0
COC(=[OH+])c1ccnc(C(C)(C)C)c1,O,827.2
C[OH+]C(=O)c1ccnc(C(C)(C)C)c1,O,742.0

### C=C(C)NC(=O)NOc1ccccc1

ion formed,atom,proton affinity (kJ/mol)
C=C(C)NC(=[OH+])NOc1ccccc1,O,890.2

### CC(=O)Nc1ncns1

ion formed,atom,proton affinity (kJ/mol)
CC(=O)Nc1nc[nH+]s1,N,907.0
CC(=O)Nc1[nH+]cns1,N,888.0
CC(=[OH+])Nc1ncns1,O,859.0

* * *

One bond to hydrogen stretched or pressed, computed positions (Å) and forces (meV/Å, ±9). Atoms in the order of the SMILES, hydrogens last

molecule,bond,relaxed length (Å),length (Å),"force on H, away from its neighbour (meV/Å)",energy above the relaxed shape (meV)
CO[C@@](O)(CCCO)C(C)C,C10–H25,1.090,1.418,-4442,985

# CO[C@@](O)(CCCO)C(C)C

atom x y z Fx Fy Fz
C1 2.344 1.437 0.649 8 20 17
O2 1.108 0.776 0.852 -2 -9 -21
C3 0.600 0.064 -0.261 -38 -31 31
O4 1.516 -0.937 -0.658 3 10 20
C5 -0.709 -0.546 0.230 39 -53 46
C6 -0.552 -1.448 1.449 11 17 -27
C7 -1.894 -1.994 1.899 -21 -1 -37
O8 -1.784 -2.875 3.005 9 -5 31
C9 0.431 0.967 -1.491 -403 -120 74
C10 -0.150 0.222 -2.688 -3323 -688 572
C11 -0.389 2.213 -1.181 31 76 40
H12 3.061 0.789 0.147 11 -14 -9
H13 2.223 2.354 0.070 -2 4 4
H14 2.719 1.693 1.636 -3 -1 -13
H15 1.620 -1.542 0.082 -11 13 -27
H16 -1.394 0.267 0.474 -12 16 -5
H17 -1.146 -1.115 -0.590 2 8 6
H18 0.094 -2.302 1.230 -3 0 0
H19 -0.092 -0.887 2.262 8 8 25
H20 -2.575 -1.168 2.128 5 0 -1
H21 -2.348 -2.582 1.101 5 13 15
H22 -1.423 -2.381 3.743 -3 -10 -9
H23 1.445 1.273 -1.762 1 -36 -93
H24 -0.086 0.848 -3.578 -318 -47 42
H25 -1.519 -0.085 -2.485 4277 972 -706
H26 0.390 -0.703 -2.880 -284 -102 65
H27 -1.436 1.961 -1.012 7 -31 -10
H28 -0.022 2.734 -0.298 8 -11 -23
H29 -0.352 2.900 -2.026 -4 0 -6

* * *

Computed positions (bohr), molecules relaxed and distorted. Atoms in the order of the SMILES, hydrogens last

CO[C@H]1CC[C@H](CC#N)C1

Relaxed:
atom x y z
C1 -2.854 -1.586 -5.035
O2 -0.714 -1.237 -3.490
C3 -0.881 0.947 -1.940
C4 -2.564 0.510 0.366
C5 -0.926 -1.074 2.178
C6 1.829 -0.755 1.252
C7 3.719 -0.208 3.371
C8 3.072 2.101 4.752
N9 2.492 3.935 5.787
C10 1.704 1.322 -0.761
H11 -4.571 -1.897 -3.930
H12 -2.500 -3.246 -6.188
H13 -3.151 0.048 -6.267
H14 -1.495 2.558 -3.083
H15 -3.006 2.338 1.211
H16 -4.347 -0.398 -0.110
H17 -1.466 -3.058 2.130
H18 -1.147 -0.424 4.120
H19 2.438 -2.499 0.342
H20 5.620 0.012 2.609
H21 3.770 -1.766 4.719
H22 3.214 1.193 -2.153
H23 1.770 3.186 0.125

0.0116 hartree higher:
atom x y z
C1 -2.854 -1.586 -5.035
O2 -0.714 -1.237 -3.490
C3 -0.881 0.947 -1.940
C4 -2.564 0.510 0.366
C5 -0.926 -1.074 2.178
C6 1.829 -0.755 1.252
C7 3.719 -0.208 3.371
C8 3.072 2.101 4.752
N9 2.492 3.935 5.787
C10 1.553 1.335 -0.623
H11 -4.571 -1.897 -3.930
H12 -2.500 -3.246 -6.188
H13 -3.151 0.048 -6.267
H14 -1.495 2.558 -3.083
H15 -3.006 2.338 1.211
H16 -4.347 -0.398 -0.110
H17 -1.466 -3.058 2.130
H18 -1.147 -0.424 4.120
H19 2.438 -2.499 0.342
H20 5.620 0.012 2.609
H21 3.770 -1.766 4.719
H22 3.214 1.193 -2.153
H23 1.770 3.186 0.125

C=C/C=N/OC(=O)C[C@H]1CO1

0.1285 hartree higher:
atom x y z
C1 0.958 -5.112 6.901
C2 0.595 -4.095 4.735
C3 0.930 -1.565 4.145
N4 0.160 -0.675 2.074
O5 0.898 1.734 1.687
C6 0.478 2.865 -0.716
O7 0.735 5.289 -0.428
C8 -1.067 1.510 -2.178
C9 -1.460 2.937 -4.794
C10 0.037 2.549 -6.835
+++
Archives anxious to avoid thesaurus construction or expected to conform to a standard classification system may need access to the appropriate language version of UDC, the Universal Decimal Classification - normally published by a local standards institute and subject to continual revision and expansion.
(d) Computing
Most national and international attempts at standardized computer data formats are built around local variations of the (originally United States) MARC format, and are published by local library associations, national libraries or major cataloguing agencies. However see also Universal MARC Format, 2nd Edition published by IFLA International Office for Universal Bibliographic Control (London; 1980).
Experience with specific computer systems may be written up in journals (see e below). Otherwise insights into the use of computers (although not in a context at all specific to sound archivism) may be gained from the following publications:
Cook, M. Archives and the Computer; London: Butterworths; 1980
Orna, E. and Pettit, C. Information Handling in Museums; New York: Saur and London: Bingley; 1980
Tedd, L.A. An Introduction to Computer-Based Library Systems; London: Heyden; 1977
(e) Sound Archive Experience
Beyond the largely indirect coverage suggested above in works on cataloguing or audiovisual cataloguing generally, there are few publications that concern themselves with the topic of cataloguing and indexing in sound archives. Cataloguing is, however, referred to in general publications on archive management and published accounts of the work of individual sound archives such as are referred to elsewhere in this book. Mention is made here only of three journal articles that further discuss systems looked at briefly in the case studies in chapter Ill; they may be taken as representative of the kind of account that may be found.
Da1fsen, J. von 'Cataloguing and the computer: the use of the computer in the documentation systems of the Netherlands Broadcasting Foundation NOS' in Phonographic Bulletin, No.2l; 1978
Moyle, A. and Koch, G. 'Computerised cataloguing of field recorded music in Phonographic Bulletin, No.28; 1980
Smither, R. 'Using APPARAT: cataloguing film and sound recordings at the Imperial War Museum' in ASLIB Proceedings Vol. 3l, No.4; 1979